
Here's When Experts Say Your Baby Can Safely Snooze With Their Favorite Blanket
When my son began rejecting his pacifier at just 2 months old, I remember a feeling of panic came over me at the thought of him no longer being able to soothe himself. But, like with everything that comes along with parenting, I had to adjust quickly and roll with it. I couldn’t force him to use a pacifier if he kept spitting it out, which is exactly what he did. Luckily it wasn’t long before he developed an affection for his soft plush baby blanket. But when can your baby sleep with a security blanket? It seemed like it would help him catch some Zs, so at around 6 months old, I allowed my son to sleep with it only while supervised since he was still room-sharing. I remember putting him to sleep in his co-sleeper and letting him grab his little blanket, watching as he blissfully rubbed his face in all of its soft glory. To this day, he continues to sleep with his monster blanket, “Monsty” (yes, she has a name and a gender), and in a way, she's become part of our family. While I had no problems allowing him to sleep with his small blanket, I made sure to pay attention to all the other safe sleep guidelines for infants.
According to the American Academy of Pediatrics (AAP), a child should avoid using any loose blankets or stuffed animals for the first 12 months. Board-certified pediatrician Dr. Natasha Burgert of KC Kids Doc tells Romper in an email, “Babies should have bare, boring cribs until their first birthday. After the first birthday, they can have a small 'lovey' or thin blanket in the crib as they sleep." The AAP says allowing your child to sleep with a blanket before their first birthday increases their risk for Sudden Infant Death Syndrome (SIDS), so it’s best to take out any extra bedding, including stuffed animals.
In 2016, the AAP revised their standards for safe sleep practices, which now include sharing a room with your infant for a minimum of six months, and ideally for the first year. But the new revision still advises against sharing a bed with your infant, using crib bumpers, bedding, or any large loose objects that can get tangled around your baby's face or neck. You should also avoid any loveys with small, hard pieces that can come off. For example, a stuffed animal with sewn-on buttons for eyes can be a choking hazard. The AAP still maintains their position on the “back is best” rule, too, where placing an infant on their back is the safest sleep position. However, some of the new regulations may not be as obvious to parents.
According to the AAP, room-sharing, but not bed-sharing, for the first 6 to 12 months of life could decrease the risk of SIDS. However, more research is needed as parents who room-share are more likely to practice unsafe sleep habits such as using blankets and bed-sharing. Sharing your bed with your infant can be dangerous because of the increased risk of accidental suffocation. This risk increases when the infant is under 4 months old, was born pre-term or with a low birth weight, if you or your partner smoke, or have consumed alcohol. The AAP stated that bed-sharing can also increase your child’s risk for SIDS.
-- calculated results --
## Crystal structure (computed, machine-learned potential, ±0.03 eV per atom)

### FeZr6Cl14
Space group Cmce (No. 64), 84 atoms in the conventional cell
Cell: a = 14.262 Å, b = 12.732 Å, c = 11.720 Å
Zr ×16; neighbours 5 Cl at 2.52–2.62 Å
Zr ×8; neighbours 5 Cl at 2.54–2.81 Å
Fe ×4
Cl ×16; neighbours 2 Zr at 2.54 Å
Cl ×8; neighbours 2 Zr at 2.62 Å
Cl ×8; neighbours 2 Zr at 2.52 Å
Cl ×8; neighbours 3 Zr at 2.62–2.81 Å
Cl ×16; neighbours 2 Zr at 2.54 Å
Volume 532.0 Å³ per formula unit, formation energy −40.01 eV per formula unit
(end of the data)
If you're worried about your baby being cold without a blanket, try using a sleep blanket instead of swaddling. Sleep blankets are wearable zipper blankets that can help keep your baby warm without having potentially dangerous loose bedding in the crib. Swaddling is not advised for infants past the age of 2 months, noted the AAP, making sleep blankets the best option for infants older than 8 weeks. I remember using sleep blankets for my son when he began to break out of his swaddle. He wanted his arms to be free, so I began using a sleep blanket to help keep him warm at night while still giving him room to wave his little arms and kick his legs as he pleased.
My son’s security blanket has been a savior when it comes to soothing and comfort, and I don’t know what we would do without Monsty. She’s there for every bedtime, snuggle session, and even has magical healing powers for boo-boos. But while SIDS is rare, children are most susceptible to it in their first year of life. Allowing your child to sleep with their security blanket is wonderful and can be really comforting, but it’s best to wait those 12 months.